Write out the line further on that has "0.0171; neighbours".

~~~
# Relaxed crystal structures (computed, machine-learned potential, ±0.7 kcal/mol per atom)

### SrCuO2
Space group P4/mmm (No. 123), 4 atoms in the conventional cell
Cell: a = 3.905 Å, c = 3.415 Å
Sr ×1 at 0.5000 0.5000 0.5000; neighbours 8 O at 2.59 Å
Cu ×1 at 0.0000 0.0000 0.0000; neighbours 4 O at 1.95 Å
O ×2 at 0.0000 0.5000 0.0000; neighbours 2 Cu at 1.95 Å, 4 Sr at 2.59 Å
Volume 52.1 Å³ per formula unit, formation energy -183 kcal/mol
Same arrangement of atoms: BaCuS2, SrCrO2, SrFeO2, NiLaO2

### Sr2Cu2O5
Space group Pbam (No. 55), 18 atoms in the conventional cell
Cell: a = 5.462 Å, b = 10.890 Å, c = 3.689 Å
Sr ×4 at 0.2115 0.3644 0.0000; neighbours 10 O at 2.56–2.93 Å
Cu ×4 at 0.2383 0.1186 0.5000; neighbours 5 O at 1.83–2.15 Å
O ×2 at 0.5000 0.0000 0.5000; neighbours 2 Cu at 1.93 Å, 4 Sr at 2.63 Å
O ×4 at 0.9858 0.2284 0.5000; neighbours 2 Cu at 1.83–2.15 Å, 4 Sr at 2.58–2.67 Å
O ×4 at 0.2010 0.0953 0.0000; neighbours 2 Cu at 1.87 Å, 4 Sr at 2.56–2.93 Å
Volume 109.7 Å³ per formula unit, formation energy -364 kcal/mol

### Sr2Cu2YTaO7
Space group Cm (No. 8), 52 atoms in the conventional cell
Cell: a = 7.726 Å, b = 23.286 Å, c = 5.501 Å, β = 133.94 °
Sr ×4 at 0.7305 0.1127 0.9896; neighbours 8 O at 2.52–2.95 Å
Sr ×4 at 0.7693 0.3889 0.0309; neighbours 9 O at 2.57–3.25 Å
Y ×4 at 0.2548 0.2493 0.0171; neighbours 8 O at 2.36–2.54 Å
Ta ×2 at 0.1682 0.0000 0.4474; neighbours 4 O at 1.84–2.03 Å, 1 Ta at 2.88 Å
Ta ×2 at 0.8359 0.0000 0.5246; neighbours 4 O at 1.86–2.00 Å, 1 Ta at 2.88 Å
Cu ×4 at 0.7557 0.1877 0.5188; neighbours 4 O at 1.93–1.99 Å
Cu ×4 at 0.7510 0.3117 0.5142; neighbours 4 O at 1.92–2.00 Å
O ×2 at 0.3058 0.5000 0.1333; neighbours 2 Ta at 2.00–2.03 Å, 2 Sr at 2.69 Å
O ×2 at 0.5936 0.5000 0.0228; neighbours 2 Ta at 1.98 Å, 2 Sr at 2.91 Å
O ×4 at 0.5111 0.1895 0.0173; neighbours 2 Cu at 1.99 Å, 2 Y at 2.36–2.42 Å, 2 Sr at 2.54–2.65 Å
O ×4 at 0.9944 0.3127 0.4994; neighbours 2 Cu at 1.94 Å, 2 Y at 2.39–2.53 Å, 2 Sr at 2.57–2.61 Å
O ×4 at 0.9955 0.1844 0.0166; neighbours 2 Cu at 1.97 Å, 2 Y at 2.42–2.51 Å, 2 Sr at 2.57–2.68 Å
O ×4 at 0.5133 0.3133 0.5359; neighbours 2 Cu at 1.92 Å, 2 Y at 2.40–2.54 Å, 2 Sr at 2.64–2.77 Å
O ×4 at 0.3173 0.0698 0.6303; neighbours 1 Ta at 1.84 Å, 3 Sr at 2.52–3.20 Å
O ×4 at 0.2079 0.4276 0.4600; neighbours 1 Ta at 1.86 Å, 4 Sr at 2.60–3.25 Å
Volume 178.2 Å³ per formula unit, formation energy -754 kcal/mol

### SrCuTiO4
Space group C2/m (No. 12), 28 atoms in the conventional cell
Cell: a = 5.538 Å, b = 5.534 Å, c = 10.885 Å, β = 90.36 °
Sr ×4 at 0.2561 0.5000 0.1273; neighbours 9 O at 2.50–2.84 Å
Ti ×4 at 0.2340 0.5000 0.7262; neighbours 6 O at 1.87–2.16 Å
Cu ×4 at 0.0000 0.2491 0.5000; neighbours 6 O at 1.98–2.39 Å
O ×4 at 0.2542 0.5000 0.8980; neighbours 1 Ti at 1.87 Å, 5 Sr at 2.50–2.84 Å
O ×4 at 0.2503 0.5000 0.5281; neighbours 4 Cu at 1.98 Å, 1 Ti at 2.16 Å
O ×8 at 0.5025 0.2486 0.7194; neighbours 2 Ti at 1.88–2.04 Å, 1 Cu at 2.39 Å, 2 Sr at 2.55–2.60 Å
Volume 83.4 Å³ per formula unit, formation energy -419 kcal/mol
~~~

Y ×4 at 0.2548 0.2493 0.0171; neighbours 8 O at 2.36–2.54 Å